Data.
<<<
# Relaxed crystal structure (calculated, machine-learned potential, ±0.03 eV per atom)

### Mn3SbO8
Space group Cmc2_1 (No. 36), 48 atoms in the conventional cell
Cell: a = 5.751 Å, b = 9.964 Å, c = 9.139 Å
Mn ×8; neighbours 6 O at 1.88–1.95 Å
Mn ×4; neighbours 6 O at 1.88–2.08 Å
Sb ×4; neighbours 6 O at 1.94–2.06 Å
O ×8; neighbours 2 Mn at 1.92–2.00 Å, 1 Sb at 1.94 Å
O ×4; neighbours 2 Mn at 1.91 Å, 1 Sb at 2.06 Å
O ×4; neighbours 3 Mn at 1.90 Å
O ×4; neighbours 3 Mn at 1.88–1.90 Å
O ×8; neighbours 2 Mn at 1.88–2.08 Å, 1 Sb at 2.01 Å
O ×4; neighbours 2 Mn at 1.95 Å, 1 Sb at 1.97 Å
Volume 130.9 Å³ per formula unit, formation energy -21.00 eV per formula unit

-----

Relaxed crystal structures (calculated, machine-learned potential, ±0.03 eV per atom)

ZnCu2Ta2O8
Space group P2_1/c (No. 14), 52 atoms in the conventional cell
Cell: a = 6.530 Å, b = 8.715 Å, c = 11.524 Å, β = 91.68 °
Ta ×4 at 0.5897 0.5574 0.3614; neighbours 6 O at 1.84–2.56 Å
Ta ×4 at 0.1184 0.9205 0.6468; neighbours 4 O at 1.80–1.92 Å
Zn ×4 at 0.6179 0.8478 0.5502; neighbours 6 O at 2.04–2.21 Å
Cu ×4 at 0.2801 0.8315 0.3601; neighbours 5 O at 1.90–2.13 Å
Cu ×4 at 0.8717 0.9398 0.1004; neighbours 5 O at 1.90–2.26 Å
O ×4 at 0.5598 0.7306 0.8859; neighbours 1 Ta at 1.88 Å, 1 Cu at 1.92 Å, 1 Zn at 2.04 Å
O ×4 at 0.1511 0.9980 0.0901; neighbours 1 Ta at 1.84 Å, 2 Cu at 1.90–2.26 Å
O ×4 at 0.6909 0.4288 0.9708; neighbours 1 Ta at 1.87 Å, 1 Cu at 2.13 Å, 2 Zn at 2.14–2.21 Å
O ×4 at 0.5814 0.8955 0.0802; neighbours 2 Ta at 1.93–2.56 Å, 1 Cu at 1.94 Å, 1 Zn at 2.16 Å
O ×4 at 0.9978 0.1058 0.6568; neighbours 1 Ta at 1.80 Å, 1 Cu at 1.90 Å
O ×4 at 0.7683 0.1198 0.2006; neighbours 2 Ta at 1.92–2.48 Å, 2 Cu at 2.00–2.07 Å
O ×4 at 0.3846 0.4630 0.7962; neighbours 1 Ta at 1.84 Å, 1 Zn at 2.04 Å, 1 Cu at 2.06 Å
O ×4 at 0.9195 0.7156 0.0966; neighbours 1 Ta at 1.84 Å, 1 Cu at 1.98 Å, 1 Zn at 2.10 Å
Volume 163.9 Å³ per formula unit, formation energy -26.86 eV per formula unit

---

Zn2CuTaO6
Space group P2_1 (No. 4), 20 atoms in the conventional cell
Cell: a = 5.371 Å, b = 7.296 Å, c = 5.633 Å, β = 101.43 °
Ta ×2 at 0.5166 0.9984 0.5192; neighbours 6 O at 1.91–2.10 Å
Zn ×2 at 0.4959 0.7747 0.9957; neighbours 4 O at 1.97–2.08 Å
Zn ×2 at 0.9992 0.7760 0.4520; neighbours 5 O at 1.97–2.12 Å
Cu ×2 at 0.0097 0.0177 0.0128; neighbours 4 O at 1.80–2.04 Å
O ×2 at 0.6706 0.4634 0.8138; neighbours 1 Cu at 1.84 Å, 1 Ta at 1.96 Å, 1 Zn at 2.06 Å
O ×2 at 0.1539 0.5371 0.5525; neighbours 1 Ta at 1.91 Å, 2 Zn at 1.97–2.07 Å
O ×2 at 0.3173 0.5603 0.1209; neighbours 1 Cu at 1.80 Å, 1 Zn at 2.03 Å, 1 Ta at 2.10 Å
O ×2 at 0.3583 0.2335 0.5066; neighbours 2 Ta at 1.91–2.06 Å, 1 Zn at 2.00 Å
O ×2 at 0.7098 0.3794 0.3030; neighbours 1 Ta at 1.93 Å, 2 Zn at 1.97–2.02 Å
O ×2 at 0.8898 0.7593 0.0695; neighbours 2 Cu at 1.93–2.04 Å, 2 Zn at 2.08–2.12 Å
Volume 108.2 Å³ per formula unit, formation energy -18.39 eV per formula unit

---

Cu2Tb2O5
Space group Pna2_1 (No. 33), 36 atoms in the conventional cell
Cell: a = 10.823 Å, b = 3.529 Å, c = 12.454 Å
Tb ×4 at 0.5423 0.2222 0.2654; neighbours 6 O at 2.23–2.32 Å
Tb ×4 at 0.7079 0.2227 0.9360; neighbours 6 O at 2.23–2.32 Å
Cu ×4 at 0.7384 0.1580 0.6514; neighbours 4 O at 1.93–2.00 Å
Cu ×4 at 0.5112 0.3387 0.5495; neighbours 4 O at 1.93–1.99 Å
O ×4 at 0.8254 0.2257 0.7892; neighbours 1 Cu at 1.97 Å, 3 Tb at 2.23–2.30 Å
O ×4 at 0.5730 0.2756 0.6992; neighbours 2 Cu at 1.93–1.99 Å, 2 Tb at 2.31 Å
>>>

Task.
One line further up contains "1.92–2.48 Å,". Quote it in full.

Answer.
O ×4 at 0.7683 0.1198 0.2006; neighbours 2 Ta at 1.92–2.48 Å, 2 Cu at 2.00–2.07 Å